
How to Grow Edible Plants and Herbs in Your Dorm Room

Need some inspiration to cook something other than ramen noodles in your dorm room? Try growing some fresh herbs. They not only make your food taste great, but they also add a homey touch to your dorm room.

This is a beginner’s guide to not killing your plants in the first week after planting them. 

I personally love cooking in my dorm especially since I am lucky enough to have a full kitchen in my suite. The Italian in me cannot live without her fresh basil in everything, so I have to make sure I always have a fresh supply.

I find it frustrating when I buy a bunch of fresh basil from the supermarket and end up only using a few leaves; the rest of it tends to just end up sitting in the fridge and rotting. And boy, do I hate seeing perfectly good herbs go to waste. 

Last year, I came up with an ingenious solution while I was daydreaming about my pots of herbs back home on Long Island. Why not keep a plant right in my bedroom? It started with just one basil plant, and it developed into a full-on herb garden. I have had some successes and some failures, here's what I've learned. 

Pointers That Will Save You a Lot of Frustration

1. Choose a windowsill with direct sunlight.

2. Succulents and woody herbs don’t need too much water, so if you forget to water them it’s no big deal.

3. Don’t over-pick, only pick what you are going to use. You have to allow the plant to regenerate.

4. Make sure you transplant store-bought plants into bigger pots. Crowded roots lead to sad plants.

Easy Beginner Plants to Awaken Your Inner Gardener

Here is a comprehensive list of low-maintenance, easy-to-find plants for any dorm or apartment. I hope this inspires you to give it a try.

1. Any woody herbs

Think thyme, rosemary, lavender, oregano, and sage.

2. Succulents

Cacti cacti everywhere! Although you can’t eat them, they are nice to admire, and some even have medicinal uses. They come in all shapes, sizes, and colors and require almost no maintenance. Their roots don’t mind crowding, and a little water once a week is all they need.

A good example is aloe. It is great for that occasional burn from all that cooking you are doing; just rip off the end of a leaf and rub it on the affected area. Others have crazy names like Crown or Thorns or Crassula. The name is not that important–just pick the one that calls out your name.

3. Spider plants

These are very common houseplants. But watch out! If you let them grow big enough, they shoot out runners. You can snip them off and have a whole new plant. It’s like magic!

I can’t even express the pleasure it gives me to pop into my bedroom while I am cooking to pick a couple of leaves of whatever I need. Sometimes, my friends enjoy participating in picking herbs while I cook as well.

I have to say, having plants in my room has greatly improved my dorm experience. I feel more motivated to cook and share my fresh ingredients with friends.

Pictured above is a meal I shared recently with my friends with a beautiful leaf of fresh basil sitting in all its glory atop a bowl of pasta with meatballs and accompanied by eggplant Parmigiana.

Give each line further down that contains "Tautomers".

'''
**Bonds broken and formed (calculated, gas phase, 298.15 K, bond dissociation enthalpies in kcal/mol, machine-learned potential, ±0.5 kcal/mol)**

NC1CCC(C(=O)O)C1 + C (methane) → CC(=O)O (acetic acid) + NC1CCCC1 (aminocyclopentane): ΔH 4.6 kcal/mol
  broken: C-C in NC1CCC(C(=O)O)C1 90.3, C-H in C (methane) 104.7
  formed: C-C in CC(=O)O (acetic acid) 93.8, C-H in NC1CCCC1 (aminocyclopentane) 96.6

CN(C)C(=O)CC#N + S (hydrogen sulfide) → CN(CS)C(=O)CC#N + [H][H] (hydrogen): ΔH 11.4 kcal/mol
  broken: C-H in CN(C)C(=O)CC#N 93.3, S-H in S (hydrogen sulfide) 90.9
  formed: C-S in CN(CS)C(=O)CC#N 68.7, H-H in [H][H] (hydrogen) 104.1

CSC(C)(C)Cc1ccccc1 + ClCl (chlorine) → Clc1ccccc1 (chlorobenzene) + CSC(C)(C)CCl: ΔH -21.5 kcal/mol
  broken: C-C in CSC(C)(C)Cc1ccccc1 101.6, Cl-Cl in ClCl (chlorine) 57.8
  formed: C-Cl in Clc1ccccc1 (chlorobenzene) 96.9, C-Cl in CSC(C)(C)CCl 84.0

COC(O)C[Si](C)(C)C + O (water) → COC(O)(O)C[Si](C)(C)C + [H][H] (hydrogen): ΔH 8.2 kcal/mol
  broken: C-H in COC(O)C[Si](C)(C)C 95.9, O-H in O (water) 118.6
  formed: C-O in COC(O)(O)C[Si](C)(C)C 102.2, H-H in [H][H] (hydrogen) 104.1

-----

Tautomers (computed, isolated molecules, 298.15 K, ±0.02 eV)

{"tautomer_a": "CC(=O)NC=C(O)N(C)CN(C)C", "tautomer_b": "CC(=O)NCC(=O)N(C)CN(C)C", "delta_h_a_to_b_ev": -0.896, "delta_g_a_to_b_ev": -0.970}
{"tautomer_a": "C=C(O)NC=C(O)N(C)CN(C)C", "tautomer_b": "CC(=O)NCC(=O)N(C)CN(C)C", "delta_h_a_to_b_ev": -1.989, "delta_g_a_to_b_ev": -2.062}
{"tautomer_a": "CC(O)=NCC(=O)N(C)CN(C)C", "tautomer_b": "CC(=O)NCC(=O)N(C)CN(C)C", "delta_h_a_to_b_ev": -0.499, "delta_g_a_to_b_ev": -0.584}
{"tautomer_a": "CC(O)=NC=C(O)N(C)CN(C)C", "tautomer_b": "CC(=O)NCC(=O)N(C)CN(C)C", "delta_h_a_to_b_ev": -1.373, "delta_g_a_to_b_ev": -1.438}
{"tautomer_a": "CS(=O)(=O)C1C=C(O)N(C(=O)O)CC1", "tautomer_b": "CS(=O)(=O)C1CCN(C(=O)O)C(=O)C1", "delta_h_a_to_b_ev": -0.659, "delta_g_a_to_b_ev": -0.667}
{"tautomer_a": "CC(O)=Nc1ccc2cccc(C#N)c2c1", "tautomer_b": "CC(=O)Nc1ccc2cccc(C#N)c2c1", "delta_h_a_to_b_ev": -0.414, "delta_g_a_to_b_ev": -0.442}
{"tautomer_a": "C=C(O)Nc1ccc2cccc(C#N)c2c1", "tautomer_b": "CC(=O)Nc1ccc2cccc(C#N)c2c1", "delta_h_a_to_b_ev": -1.032, "delta_g_a_to_b_ev": -1.060}
{"tautomer_a": "C=C(O)OCC=CC(=O)CC(=O)O", "tautomer_b": "CC(=O)OCC=CC(=O)CC(=O)O", "delta_h_a_to_b_ev": -1.179, "delta_g_a_to_b_ev": -1.208}
{"tautomer_a": "CC(=O)OCC=CC(O)=CC(=O)O", "tautomer_b": "CC(=O)OCC=CC(=O)CC(=O)O", "delta_h_a_to_b_ev": 0.179, "delta_g_a_to_b_ev": 0.142}

-----

Bond lengths and angles of C=CO[C@@H](/C=C/C1CCC1)c1ccco1, calculated (isolated molecules, atoms numbered as in the SMILES, hydrogens last)

bond: length (Å)
C1=C2: 1.334
C2-O3: 1.355
O3-C4: 1.430
C4-C5: 1.497
C5=C6: 1.332
C6-C7: 1.484
C7-C8: 1.551
C8-C9: 1.543
C9-C10: 1.543
C4-C11: 1.492
C11:C12: 1.357
C12:C13: 1.432
C13:C14: 1.354
C14:O15: 1.359
C10-C7: 1.550
O15:C11: 1.361

angle: value (degrees)
C1-C2-O3: 128.7
C2-O3-C4: 117.6
O3-C4-C5: 106.2
O3-C4-C11: 111.6
C5-C4-C11: 111.2
C4-C5-C6: 123.4
C5-C6-C7: 124.7
C6-C7-C8: 118.6
C6-C7-C10: 118.8
C8-C7-C10: 87.5
C7-C8-C9: 88.5
C8-C9-C10: 88.0
C9-C10-C7: 88.5
C4-C11-C12: 133.2
'''

Tautomers (computed, isolated molecules, 298.15 K, ±0.02 eV)